Effective sleep apnea treatment that is easy to wear and easy to care for

The dentist’s office may seem an unlikely place to treat suspected sleep disorders; however, sleep-disordered breathing, such as obstructive sleep apnea (OSA), is characterized by overly-relaxed oral tissues. As experts in oral anatomy and function, Montclair Dental Care in Oakland, California, is well-equipped to evaluate your treatment needs and offer an easy-to-wear and easy-to-care-for alternative to CPAP therapy.  

Pasted in at this point: simulation data
~~~
## Bonds broken and formed (computed, isolated molecules, 298.15 K, bond dissociation enthalpies in kJ/mol, from a machine-learned potential, ±2 kJ/mol)

CCc1nccc(F)n1 + hydrogen bromide (Br) -> CCc1nccc(Br)n1 + hydrogen fluoride (F): ΔH 2 kJ/mol
  broken: C-F in CCc1nccc(F)n1 527, Br-H in hydrogen bromide (Br) 365
  formed: C-Br in CCc1nccc(Br)n1 320, F-H in hydrogen fluoride (F) 570
~~~

Is it “just” snoring – or something more dangerous? 

Unrelated to the piece above, a table of results:
**Enthalpies of isomers (computed, isolated molecules, 298.15 K)**

C8H10O4 (±2 kJ/mol)

| isomer | relative enthalpy (kJ/mol) |
| --- | --- |
| CC(=O)OC1=CCC[C@H]1C(=O)O | 0.0 |
| C=C(C)/C(O)=C/C(=O)CC(=O)O | 29.8 |
| C=CCCC(=O)OC(=O)CC=O | 91.6 |
| CC(=O)OC1=C[C@H](OC(C)=O)C1 | 113.9 |
| C#CC[C@H](OC(C)=O)C(=O)OC | 166.0 |
| C=C[C@H](O/C=C/C=O)OC(C)=O | 166.1 |

C16H25N3 (±1.2 kJ/mol)

| isomer | relative enthalpy (kJ/mol) |
| --- | --- |
| C[C@H]1CCC[C@@H](/N=C/[C@H]2CCCCc3c[nH]nc32)C1 | 0.0 |
| C[C@H]1CCC[C@H](/N=C/[C@H]2CCCCc3c[nH]nc32)C1 | 17.7 |
| C[C@H]1CCC[C@H](/N=C\[C@H]2CCCCc3c[nH]nc32)C1 | 21.8 |
| C[C@H]1CCC[C@H](/N=C\[C@@H]2CCCCc3c[nH]nc32)C1 | 27.1 |

C7H8O5 (±0.9 kJ/mol)

| isomer | relative enthalpy (kJ/mol) |
| --- | --- |
| O=C/C(O)=C/C(=O)CCC(=O)O | 0.0 |
| O=C/C(O)=C\C(=O)CCC(=O)O | 18.1 |
Back to the piece.

Snoring is a common symptom of OSA. But that chronic, grating sound may exist on its own or be secondary to conditions such as OSA. Our dentist, Dr. Kenneth L. Childers, appreciates that even primary snoring can destroy relationships with partners and other family members. Entire families can suffer from a lack of quality sleep due to snoring. Restorative sleep is necessary to be our “best selves” and supports our overall health.  

Snoring secondary to OSA is a severe medical condition that should not be ignored. If OSA remains untreated, patients with it are at increased risk of all sorts of severe complications, including: 

Unrelated to the page above, numbers from a calculation:
**Bonds broken and formed, calculated (gas phase, 298.15 K, bond dissociation enthalpies in kJ/mol, ±2 kJ/mol)**

NC(=O)c1coc(F)n1 + F (hydrogen fluoride) → FF (fluorine) + NC(=O)c1cocn1; broken F-C in NC(=O)c1coc(F)n1 549, F-H in F (hydrogen fluoride) 570; formed F-F in FF (fluorine) 160, C-H in NC(=O)c1cocn1 500; ΔH 1119 - 660 = 459 kJ/mol

NC(=O)c1nc(Br)co1 + [H][H] (hydrogen) → Br (hydrogen bromide) + NC(=O)c1ncco1; broken Br-C in NC(=O)c1nc(Br)co1 356, H-H in [H][H] (hydrogen) 435; formed Br-H in Br (hydrogen bromide) 365, C-H in NC(=O)c1ncco1 500; ΔH 791 - 865 = -74 kJ/mol

  • Auto and on-the-job accidents due to chronic fatigue, cognitive decline, and dementia 
  • Hypertension, cardiovascular disease, and stroke
  • Type 2 diabetes 
  • Depression and mood disturbances

As noted, oral tissues are to blame for snoring and sleep apnea. When the muscles and soft tissues at the back of the throat relax during sleep, the airway narrows; tissues vibrate against the narrowed airway, which results in that distinctive rattling and rumbling sound. Patients with OSA may suffer from very loud and frequent snoring, accompanied by pauses in breathing throughout the night. The pauses arise as the tongue and soft tissues completely block airflow to the patient’s lungs. In the act of self-preservation, the brain panics and reawakens the body urgently. Often, patients with sleep apnea wake up with a snort and a gasp due to this ongoing process of breathlessness, followed by abrupt reawakening.  

Do you snore excessively? Do you suffer from daytime fatigue? Do you awake during the night with shortness of breath? You may suffer from the life-threatening sleep disorder known as sleep apnea. About 1 in every 15 Americans suffer from sleep apnea and it is a problem that many don’t even realize they might have. But what does this have to do with dentistry? Because sleep apnea is caused by an airway obstruction, the disorder can be treated through the mouth. The Thorton adjustable positioner, or Tap appliance is one of the more popular ways to treat sleep apnea. When the jawbone yes lax, the tongue and soft tissue obstruct the airway. The tap appliance advances the jaw bone, allowing the air to flow freely and making sleep more restful throughout the night. If you think you might suffer from sleep apnea, talk to your dentist today about possible treatment options.

Scary symptoms, resolved, with prompt treatment 

Invasive surgical techniques have low success rates in the 20 to 40%-range. Plus, these treatments are accompanied by a host of risks and complications. CPAP therapy is considered the “standard” in sleep apnea treatment; however, while it is effective, the rate of compliance (use) by patients is alarmingly low. What good is a treatment, no matter how effective, if it doesn’t get used? 

Instead of delivering continuous air to the patient via a bulky mask and noisy machine, Dr. Childers may recommend the design of a custom oral appliance. These appliances are discreet. Many patients quickly adjust to wearing them and forget they are even in their mouths! Depending on your specific snoring or sleep apnea relief needs, Dr. Childers may recommend mandibular advancement devices. MADs are designed as their name suggests; they advance the mandible (or lower jaw) forward. In doing so, the tissues in the mouth are repositioned as well. These and other device designs effectively remove the obstruction. So, patients can sleep and breathe soundly, safely, and continuously throughout the night.  

You, and your loved ones, deserve restful, restorative sleep. Likewise, you should never sleep on potential symptoms of OSA, such as daytime sleepiness, frequent sore throats and hoarseness, and chronic headaches. Since OSA affects breathing and sleep, it is vital to your health and well-being to get prompt and effective care without delay. Call (510) 328-7792 today to schedule your appointment with Dr. Childers.